== Request ==
Which lines further down have "crystal" in them? List them unchanged.

== Material ==
=====
Relaxed crystal structures (computed, ±1.2 kcal/mol per atom)

SrMg3SiN4
Space group I4_1/a (No. 88), 144 atoms in the conventional cell, origin choice 2
Cell: a = 11.499 Å, c = 13.493 Å
Sr ×16 at 0.2596 0.4894 0.5729
Mg ×16 at 0.5261 0.5954 0.5621
Mg ×16 at 0.1407 0.2542 0.4295
Mg ×16 at 0.9784 0.4101 0.5602
Si ×16 at 0.8231 0.2147 0.9434
N ×16 at 0.6751 0.1698 0.9356
N ×16 at 0.3269 0.3038 0.4501
N ×16 at 0.9065 0.0861 0.9481
N ×16 at 0.0448 0.4046 0.4173
Volume 111.5 Å³ per formula unit, formation energy −239 kcal/mol

MgFeV5O12
Space group P1 (No. 1), 19 atoms in the conventional cell
Cell: a = 5.445 Å, b = 6.612 Å, c = 7.276 Å, α = 73.26 °, β = 70.33 °, γ = 68.85 °
Mg ×1 at 0.2174 0.7264 0.2684
V ×1 at 0.7516 0.9077 0.0852
V ×1 at 0.2071 0.1088 0.4199
V ×1 at 0.6776 0.3478 0.2320
V ×1 at 0.3042 0.6771 0.7638
V ×1 at 0.7385 0.9099 0.5940
Fe ×1 at 0.2492 0.1174 0.9079
O ×1 at 0.3443 0.0105 0.1758
O ×1 at 0.3429 0.0430 0.6412
O ×1 at 0.8284 0.2030 0.0412
O ×1 at 0.3294 0.3859 0.3119
O ×1 at 0.2616 0.4304 0.8352
O ×1 at 0.8270 0.2119 0.4379
O ×1 at 0.1565 0.7926 0.5427
O ×1 at 0.6924 0.6067 0.1556
O ×1 at 0.6453 0.6274 0.7049
O ×1 at 0.1601 0.7919 0.9901
O ×1 at 0.7935 0.8612 0.3449
O ×1 at 0.7140 0.9594 0.8257
Volume 225.9 Å³ per formula unit, formation energy −1046 kcal/mol

Dy5Tl3
Space group I4/mcm (No. 140), 32 atoms in the conventional cell
Cell: a = 8.006 Å, c = 13.988 Å
Dy ×4 at 0.0000 0.0000 0.5000
Dy ×16 at 0.6614 0.1614 0.3477
Tl ×4 at 0.0000 0.0000 0.2500
Tl ×8 at 0.3653 0.8653 0.0000
Volume 224.1 Å³ per formula unit, formation energy −87 kcal/mol
Same arrangement of atoms: Dy5Ga3, Sr5Tl3, V5Si3, Ce5Si3

LiNb2Te4Cl10O
Space group P1 (No. 1), 18 atoms in the conventional cell
Cell: a = 6.552 Å, b = 8.768 Å, c = 9.095 Å, α = 78.94 °, β = 83.59 °, γ = 72.15 °
Li ×1 at 0.8952 0.7415 0.6484
Nb ×1 at 0.5049 0.6321 0.6267
Nb ×1 at 0.4859 0.3441 0.3597
Te ×1 at 0.1857 0.9015 0.1682
Te ×1 at 0.0789 0.1932 0.9826
Te ×1 at 0.9010 0.8075 0.0364
Te ×1 at 0.7985 0.0983 0.8471
Cl ×1 at 0.4715 0.1689 0.2040
Cl ×1 at 0.3552 0.5050 0.8396
Cl ×1 at 0.8342 0.2117 0.4252
Cl ×1 at 0.1336 0.5165 0.3115
Cl ×1 at 0.6148 0.5161 0.1690
Cl ×1 at 0.3517 0.2039 0.5711
Cl ×1 at 0.8657 0.4691 0.6894
Cl ×1 at 0.6752 0.7956 0.4409
Cl ×1 at 0.1791 0.8446 0.5781
Cl ×1 at 0.5761 0.8134 0.8004
O ×1 at 0.4816 0.5084 0.5019
Volume 487.4 Å³ per formula unit, formation energy −503 kcal/mol

AgCr4BiO14
Space group I4 (No. 79), 40 atoms in the conventional cell
Cell: a = 8.523 Å, c = 8.091 Å
Cr ×8 at 0.8403 0.6210 0.7905
Ag ×2 at 0.5000 0.5000 0.0777
Bi ×2 at 0.5000 0.5000 0.4982
O ×4 at 0.5000 0.0000 0.7440
O ×8 at 0.7179 0.6137 0.6352
O ×8 at 0.7443 0.9367 0.4562
O ×8 at 0.0956 0.1990 0.8117
Volume 293.9 Å³ per formula unit, formation energy −667 kcal/mol

InRe4C14I3O14
Space group C2/c (No. 15), 144 atoms in the conventional cell
Cell: a = 15.945 Å, b = 11.652 Å, c = 15.912 Å, β = 116.03 °
In ×4 at 0.0000 0.6006 0.2500
Re ×8 at 0.9656 0.7998 0.3290
Re ×8 at 0.1018 0.4005 0.3144
C ×8 at 0.8344 0.7951 0.2277
C ×8 at 0.9457 0.6652 0.3894
C ×8 at 0.0977 0.8108 0.4288
C ×8 at 0.9250 0.8927 0.4063
C ×8 at 0.2030 0.2923 0.3770
C ×8 at 0.1837 0.4847 0.2784
C ×8 at 0.1423 0.4877 0.4280
I ×4 at 0.0000 0.9944 0.2500
I ×8 at 0.0279 0.2769 0.1470
O ×8 at 0.2594 0.2933 0.1714
O ×8 at 0.9346 0.5868 0.4269
O ×8 at 0.1707 0.8209 0.4877
O ×8 at 0.4005 0.4463 0.4515
O ×8 at 0.7638 0.7295 0.4123
O ×8 at 0.2363 0.5337 0.2597
O ×8 at 0.1686 0.5412 0.4956
=====

== Reply ==
Relaxed crystal structures (computed, ±1.2 kcal/mol per atom)